Kerry arrives in Kabul over Afghan poll row

US secretary of State to meet with the two candidates in the country’s disputed presidential election.

Kerry has warned that any effort to resolve the dispute through violence or any “extra-constitutional means,” would cause the US to withdraw assistance to Afghanistan.
Kerry has warned that any effort to resolve the dispute through violence or any “extra-constitutional means,” would cause the US to withdraw assistance to Afghanistan.

US Secretary of State John Kerry has arrived in Afghanistan for talks in an effort to broker a resolution to a disputed election that threatens to stir up ethnic tensions and undermine a peaceful political transition.

State Department spokesman Jeff Rathke said Kerry would meet on Friday with the country’s two presidential candidates Abdullah Abdullah and Ashraf Ghani, as well as Afghan President Hamid Karzai and officials from the United Nations.

The Independent Election Commission declared Ghani the winner of the second round of voting on June 14 with 56.44 percent of the vote, a difference of almost a million votes, according to preliminary results.

[a data listing, not part of this piece]
Crystal structures (calculated, machine-learned potential, ±0.7 kcal/mol per atom)

CaBe2P2O8
Space group P2_1/c (No. 14), 52 atoms in the conventional cell
Cell: a = 7.766 Å, b = 8.757 Å, c = 8.274 Å, β = 90.50 °
Ca ×4 at 0.2441 0.5856 0.8860
Be ×4 at 0.5707 0.8054 0.0552
Be ×4 at 0.0698 0.9218 0.7671
P ×4 at 0.9392 0.6975 0.5585
P ×4 at 0.4394 0.9176 0.7621
O ×4 at 0.2589 0.9211 0.6838
O ×4 at 0.7610 0.6537 0.5009
O ×4 at 0.0689 0.8090 0.9198
O ×4 at 0.4947 0.9256 0.1875
O ×4 at 0.0037 0.9113 0.1920
O ×4 at 0.5635 0.6329 0.1284
O ×4 at 0.9429 0.6368 0.1220
O ×4 at 0.4357 0.6936 0.4035
Volume 140.7 Å³ per formula unit, formation energy -918 kcal/mol

Ca2BePrO5
Space group Pnma (No. 62), 36 atoms in the conventional cell
Cell: a = 9.141 Å, b = 6.988 Å, c = 6.367 Å
Ca ×8 at 0.6727 0.5263 0.0849
Pr ×4 at 0.5205 0.7500 0.5980
Be ×4 at 0.8974 0.7500 0.3191
O ×4 at 0.7210 0.7500 0.3778
O ×4 at 0.7900 0.7500 0.8389
O ×4 at 0.9947 0.7500 0.5272
O ×8 at 0.9318 0.5566 0.1850
Volume 101.7 Å³ per formula unit, formation energy -673 kcal/mol

### CaBePr2O5
Space group Pna2_1 (No. 33), 36 atoms in the conventional cell
Cell: a = 9.425 Å, b = 6.462 Å, c = 7.158 Å
Ca ×4 at 0.1763 0.0795 0.9806; neighbours 9 O at 2.48–2.79 Å
Pr ×4 at 0.0243 0.5976 0.7462; neighbours 8 O at 2.31–2.79 Å
Pr ×4 at 0.6713 0.4261 0.5273; neighbours 9 O at 2.42–2.76 Å
Be ×4 at 0.8963 0.1931 0.7484; neighbours 4 O at 1.60–1.67 Å
O ×4 at 0.5702 0.8121 0.0576; neighbours 1 Be at 1.60 Å, 4 Pr at 2.34–2.76 Å, 1 Ca at 2.78 Å
O ×4 at 0.0731 0.6931 0.4425; neighbours 1 Be at 1.60 Å, 3 Pr at 2.31–2.70 Å, 2 Ca at 2.49–2.79 Å
O ×4 at 0.7232 0.1409 0.7489; neighbours 1 Be at 1.67 Å, 3 Pr at 2.43–2.62 Å, 2 Ca at 2.49–2.57 Å
O ×4 at 0.4882 0.5198 0.7505; neighbours 1 Be at 1.63 Å, 3 Pr at 2.43–2.51 Å, 2 Ca at 2.50 Å
O ×4 at 0.7731 0.6682 0.7481; neighbours 4 Pr at 2.41–2.79 Å, 2 Ca at 2.48–2.56 Å
Volume 109.0 Å³ per formula unit, formation energy -728 kcal/mol

### CaBeY2O5
Space group Pna2_1 (No. 33), 36 atoms in the conventional cell
Cell: a = 9.159 Å, b = 6.272 Å, c = 6.909 Å
Ca ×4 at 0.1757 0.5810 0.9817; neighbours 9 O at 2.42–2.73 Å
Y ×4 at 0.0223 0.0964 0.7464; neighbours 8 O at 2.20–2.77 Å
Y ×4 at 0.6733 0.9281 0.5256; neighbours 9 O at 2.36–2.74 Å
Be ×4 at 0.8966 0.6943 0.7480; neighbours 4 O at 1.57–1.67 Å
O ×4 at 0.4908 0.0229 0.7499; neighbours 1 Be at 1.61 Å, 3 Y at 2.36–2.45 Å, 2 Ca at 2.42 Å
O ×4 at 0.7188 0.6384 0.7483; neighbours 1 Be at 1.67 Å, 3 Y at 2.33–2.53 Å, 2 Ca at 2.42–2.49 Å
O ×4 at 0.5727 0.3199 0.0531; neighbours 1 Be at 1.58 Å, 4 Y at 2.23–2.74 Å, 1 Ca at 2.73 Å
O ×4 at 0.0720 0.1920 0.4469; neighbours 1 Be at 1.57 Å, 3 Y at 2.20–2.61 Å, 2 Ca at 2.43–2.69 Å
O ×4 at 0.7771 0.1674 0.7501; neighbours 4 Y at 2.29–2.77 Å, 2 Ca at 2.42–2.47 Å
Volume 99.2 Å³ per formula unit, formation energy -752 kcal/mol

The tally might change when the final official numbers are released on July 22.

Abdullah, who won the first round of voting, rejected the preliminary results as a “coup” against the Afghan people, saying the result was invalid because it did not throw out all the fraudulent votes.

Washington considers the results thus far to be preliminary.

Rathke said Kerry, who has urged both presidential contenders to show leadership at such a critical stage, will press for a thorough review “of all reasonable allegations of fraud,” which would entail doing significant additional audits.

[numbers from a calculation, not part of this piece]
____________
## Relaxed crystal structures (calculated, machine-learned potential, ±0.05 eV per atom)

CoSb2
Space group Pnnm (No. 58), 6 atoms in the conventional cell
Cell: a = 5.576 Å, b = 6.373 Å, c = 3.346 Å
Co ×2 at 0.0000 0.0000 0.0000; neighbours 6 Sb at 2.53 Å, 2 Co at 3.35 Å
Sb ×4 at 0.1976 0.3577 0.0000; neighbours 3 Co at 2.53 Å, 1 Sb at 2.85 Å
Volume 59.5 Å³ per formula unit, formation energy -0.68 eV per formula unit

SmCoSb2
Space group P4/nmm (No. 129), 8 atoms in the conventional cell, origin choice 2
Cell: a = 4.294 Å, c = 9.636 Å
Sm ×2 at 0.2500 0.2500 0.7442; neighbours 4 Co at 3.19 Å, 9 Sb at 3.19–3.72 Å, 4 Sm at 4.29 Å
Co ×2 at 0.7500 0.2500 0.5000; neighbours 4 Sb at 2.54 Å, 4 Co at 3.04 Å, 4 Sm at 3.19 Å
Sb ×2 at 0.7500 0.2500 0.0000; neighbours 4 Sb at 3.04 Å, 4 Sm at 3.27 Å
Sb ×2 at 0.2500 0.2500 0.3586; neighbours 4 Co at 2.54 Å, 5 Sm at 3.19–3.72 Å
Volume 88.9 Å³ per formula unit, formation energy -3.07 eV per formula unit

* * *

Crystal structures (calculated, ±0.05 eV/atom)

Tb3NbO7
Space group C222_1 (No. 20), 44 atoms in the conventional cell
Cell: a = 7.473 Å, b = 10.506 Å, c = 7.466 Å
Tb ×8 at 0.7326 0.7683 0.7577; neighbours 7 O at 2.22–2.46 Å
Tb ×4 at 0.9719 0.0000 0.5000; neighbours 8 O at 2.32–2.93 Å
Nb ×4 at 0.5024 0.0000 0.0000; neighbours 6 O at 1.92–2.02 Å
O ×4 at 0.0000 0.5667 0.2500; neighbours 2 Nb at 1.99 Å, 2 Tb at 2.46 Å
O ×4 at 0.0000 0.8625 0.2500; neighbours 4 Tb at 2.22–2.37 Å
O ×8 at 0.6821 0.8729 0.0413; neighbours 1 Nb at 1.92 Å, 3 Tb at 2.28–2.93 Å
O ×4 at 0.0000 0.8709 0.7500; neighbours 4 Tb at 2.27–2.32 Å
O ×8 at 0.2953 0.8771 0.0240; neighbours 1 Nb at 2.02 Å, 3 Tb at 2.28–2.40 Å
Volume 146.5 Å³ per formula unit, formation energy -3.636 eV/atom

BeEu3O5
Space group P2_1/c (No. 14), 36 atoms in the conventional cell
Cell: a = 7.135 Å, b = 6.456 Å, c = 9.386 Å, β = 90.39 °
Eu ×4 at 0.7513 0.5952 0.9769; neighbours 8 O at 2.30–2.86 Å
Eu ×4 at 0.5206 0.0823 0.8276; neighbours 9 O at 2.54–2.76 Å
Eu ×4 at 0.0218 0.5824 0.6758; neighbours 9 O at 2.38–2.83 Å
Be ×4 at 0.2462 0.8078 0.9003; neighbours 4 O at 1.60–1.69 Å
O ×4 at 0.2334 0.8671 0.7252; neighbours 1 Be at 1.69 Å, 5 Eu at 2.40–2.65 Å
O ×4 at 0.4414 0.6932 0.9341; neighbours 1 Be at 1.61 Å, 5 Eu at 2.33–2.76 Å
O ×4 at 0.2267 0.1670 0.2789; neighbours 6 Eu at 2.34–2.86 Å
O ×4 at 0.9429 0.3176 0.0686; neighbours 1 Be at 1.60 Å, 5 Eu at 2.30–2.83 Å
O ×4 at 0.7687 0.5227 0.5090; neighbours 1 Be at 1.63 Å, 5 Eu at 2.40–2.61 Å
Volume 108.1 Å³ per formula unit, formation energy -3.342 eV/atom

PbGa2S4
Space group Fddd (No. 70), 224 atoms in the conventional cell, origin choice 2
Cell: a = 12.147 Å, b = 20.309 Å, c = 20.553 Å
Ga ×32 at 0.6239 0.9879 0.4995; neighbours 4 S at 2.24–2.30 Å
Ga ×32 at 0.3358 0.1959 0.4998; neighbours 4 S at 2.24–2.30 Å
Pb ×16 at 0.6250 0.6250 0.8722; neighbours 8 S at 3.03–3.10 Å
Pb ×8 at 0.6250 0.6250 0.6250; neighbours 8 S at 3.05–3.08 Å
Pb ×8 at 0.6250 0.1250 0.6250; neighbours 8 S at 3.05–3.08 Å
S ×32 at 0.9975 0.0942 0.7490; neighbours 2 Ga at 2.24–2.30 Å, 2 Pb at 3.03 Å
S ×32 at 0.7347 0.0798 0.4990; neighbours 2 Ga at 2.24–2.30 Å, 2 Pb at 3.05 Å
S ×32 at 0.0011 0.7503 0.6663; neighbours 2 Ga at 2.30 Å, 2 Pb at 3.08–3.10 Å
S ×32 at 0.7491 0.4999 0.8340; neighbours 2 Ga at 2.29 Å, 2 Pb at 3.06–3.08 Å
Volume 158.4 Å³ per formula unit, formation energy -0.794 eV/atom

SrEuZr2O6
Space group Cmmm (No. 65), 20 atoms in the conventional cell
Cell: a = 8.116 Å, b = 8.124 Å, c = 4.167 Å
____________

“While the United States does not support an individual candidate, we do support a credible, transparent and inclusive process that affirms the Afghan people’s commitment to democracy, and that produces a president who can bring Afghanistan together and govern effectively,” Rathke said.

Abdullah, the son of a Pashtun father and a Tajik mother, is a former anti-Taliban resistance fighter.

Ghani, for his part, has strong support from Pashtun tribes in the south and east.

Kerry has warned that any effort to resolve the dispute through violence or any “extra-constitutional means,” would cause the US to withdraw assistance to Afghanistan.

While the US is drawing down its military presence in Afghanistan, it provides billions of dollars in aid, which helps to fund the operations of the Afghan government.

The suspension of that aid could have a significant impact on the Afghan government’s ability to function.